+++
# Crystal structures (computed, ±0.7 kcal/mol per atom)

Er3Al3Cr2O12
Space group Ia-3d (No. 230), 160 atoms in the conventional cell
Cell: a = 12.060 Å
Er ×24 at 0.1250 0.0000 0.2500; neighbours 8 O at 2.31–2.40 Å
Al ×24 at 0.8750 0.5000 0.7500; neighbours 4 O at 1.76 Å
Cr ×16 at 0.0000 0.0000 0.0000; neighbours 6 O at 1.99 Å
O ×96 at 0.5971 0.6949 0.7806; neighbours 1 Al at 1.76 Å, 1 Cr at 1.99 Å, 2 Er at 2.31–2.40 Å
Volume 219.2 Å³ per formula unit, formation energy -1585 kcal/mol
Same arrangement of atoms: Ag2Mg3Si3O12, Li3Cr2P3O12, Lu3Sc2Al3O12, Ca3Cr2Ge3O12

---

Mg6CoHfO8
Space group P4/mmm (No. 123), 16 atoms in the conventional cell
Cell: a = 4.234 Å, c = 8.661 Å
Hf ×1 at 0.0000 0.0000 0.0000; neighbours 6 O at 2.12–2.22 Å
Mg ×1 at 0.5000 0.5000 0.5000; neighbours 6 O at 2.05–2.12 Å
Mg ×1 at 0.0000 0.0000 0.5000; neighbours 6 O at 2.11 Å
Mg ×4 at 0.0000 0.5000 0.7424; neighbours 6 O at 2.10–2.23 Å
Co ×1 at 0.5000 0.5000 0.0000; neighbours 6 O at 2.12–2.28 Å
O ×2 at 0.5000 0.5000 0.7364; neighbours 5 Mg at 2.05–2.12 Å, 1 Co at 2.28 Å
O ×2 at 0.0000 0.0000 0.7432; neighbours 5 Mg at 2.11 Å, 1 Hf at 2.22 Å
O ×2 at 0.0000 0.5000 0.0000; neighbours 2 Co at 2.12 Å, 2 Hf at 2.12 Å, 2 Mg at 2.23 Å
O ×2 at 0.0000 0.5000 0.5000; neighbours 6 Mg at 2.10–2.12 Å
Volume 155.3 Å³ per formula unit, formation energy -1007 kcal/mol
Same arrangement of atoms: LiMg6CeO8, LiMg6MnO8, Mg6TiVO8, Mg6CdCoO8

-----

Relaxed crystal structures (calculated, machine-learned potential, ±0.03 eV per atom)

LiMnPO4
Space group P6_3 (No. 173), 42 atoms in the conventional cell
Cell: a = 8.752 Å, c = 8.088 Å
Li ×2 at 0.6667 0.3333 0.7247
Li ×2 at 0.6667 0.3333 0.2751
Li ×2 at 0.0000 0.0000 0.5868
Mn ×6 at 0.6969 0.6626 0.9007
P ×6 at 0.6841 0.6365 0.5089
O ×6 at 0.9416 0.7822 0.0082
O ×6 at 0.7212 0.5738 0.6741
O ×6 at 0.7613 0.5730 0.3713
O ×6 at 0.5111 0.4266 0.9860
Volume 89.4 Å³ per formula unit, formation energy -17.53 eV per formula unit
Same arrangement of atoms: LiCoSiO4, LiFeSiO4

LiMnPO4
Space group P6_222 (No. 180), 21 atoms in the conventional cell
Cell: a = 5.226 Å, c = 13.257 Å
Li ×3 at 0.0000 0.0000 0.1667
Mn ×3 at 0.0000 0.5000 0.6667
P ×3 at 0.0000 0.5000 0.1667
O ×12 at 0.1810 0.7758 0.1018
Volume 104.5 Å³ per formula unit, formation energy -17.33 eV per formula unit
Same arrangement of atoms: LiFePO4, LiCoPO4

LiMnPO4
Space group P2_1/c (No. 14), 84 atoms in the conventional cell
Cell: a = 8.827 Å, b = 7.818 Å, c = 17.367 Å, β = 120.42 °
Li ×4 at 0.3076 0.4586 0.5571
Li ×4 at 0.6125 0.5763 0.9039
Li ×4 at 0.0182 0.2651 0.2497
Mn ×4 at 0.6076 0.7446 0.0946
Mn ×4 at 0.3078 0.7574 0.7223
Mn ×4 at 0.0385 0.7719 0.4364
P ×4 at 0.6542 0.1616 0.0946
P ×4 at 0.3231 0.3575 0.7173
P ×4 at 0.0752 0.1550 0.4311
O ×4 at 0.4254 0.0012 0.8912
O ×4 at 0.1186 0.8968 0.6223
O ×4 at 0.4983 0.7130 0.9602
O ×4 at 0.8488 0.7294 0.3022
O ×4 at 0.1071 0.2845 0.5049
O ×4 at 0.2810 0.5238 0.6637
O ×4 at 0.4400 0.3919 0.8191
O ×4 at 0.7802 0.2430 0.1858
O ×4 at 0.1851 0.9940 0.4760
O ×4 at 0.7522 0.1231 0.0441
O ×4 at 0.1331 0.2345 0.3693
O ×4 at 0.4264 0.2411 0.6891
Volume 86.1 Å³ per formula unit, formation energy -17.64 eV per formula unit

-----

# Relaxed crystal structure (computed, ±0.05 eV per atom)

### Nd2RuZn
Space group Fm-3m (No. 225), 16 atoms in the conventional cell
Cell: a = 7.076 Å
Nd ×8; neighbours 4 Ru at 3.06 Å, 4 Zn at 3.06 Å, 18 Nd at 3.54–5.00 Å
Zn ×4; neighbours 8 Nd at 3.06 Å
Ru ×4; neighbours 8 Nd at 3.06 Å
+++

Repeat everything before this word for word.

# Crystal structures (computed, ±0.7 kcal/mol per atom)

Er3Al3Cr2O12
Space group Ia-3d (No. 230), 160 atoms in the conventional cell
Cell: a = 12.060 Å
Er ×24 at 0.1250 0.0000 0.2500; neighbours 8 O at 2.31–2.40 Å
Al ×24 at 0.8750 0.5000 0.7500; neighbours 4 O at 1.76 Å
Cr ×16 at 0.0000 0.0000 0.0000; neighbours 6 O at 1.99 Å
O ×96 at 0.5971 0.6949 0.7806; neighbours 1 Al at 1.76 Å, 1 Cr at 1.99 Å, 2 Er at 2.31–2.40 Å
Volume 219.2 Å³ per formula unit, formation energy -1585 kcal/mol
Same arrangement of atoms: Ag2Mg3Si3O12, Li3Cr2P3O12, Lu3Sc2Al3O12, Ca3Cr2Ge3O12

---

Mg6CoHfO8
Space group P4/mmm (No. 123), 16 atoms in the conventional cell
Cell: a = 4.234 Å, c = 8.661 Å
Hf ×1 at 0.0000 0.0000 0.0000; neighbours 6 O at 2.12–2.22 Å
Mg ×1 at 0.5000 0.5000 0.5000; neighbours 6 O at 2.05–2.12 Å
Mg ×1 at 0.0000 0.0000 0.5000; neighbours 6 O at 2.11 Å
Mg ×4 at 0.0000 0.5000 0.7424; neighbours 6 O at 2.10–2.23 Å
Co ×1 at 0.5000 0.5000 0.0000; neighbours 6 O at 2.12–2.28 Å
O ×2 at 0.5000 0.5000 0.7364; neighbours 5 Mg at 2.05–2.12 Å, 1 Co at 2.28 Å
O ×2 at 0.0000 0.0000 0.7432; neighbours 5 Mg at 2.11 Å, 1 Hf at 2.22 Å
O ×2 at 0.0000 0.5000 0.0000; neighbours 2 Co at 2.12 Å, 2 Hf at 2.12 Å, 2 Mg at 2.23 Å
O ×2 at 0.0000 0.5000 0.5000; neighbours 6 Mg at 2.10–2.12 Å
Volume 155.3 Å³ per formula unit, formation energy -1007 kcal/mol
Same arrangement of atoms: LiMg6CeO8, LiMg6MnO8, Mg6TiVO8, Mg6CdCoO8

-----

Relaxed crystal structures (calculated, machine-learned potential, ±0.03 eV per atom)

LiMnPO4
Space group P6_3 (No. 173), 42 atoms in the conventional cell
Cell: a = 8.752 Å, c = 8.088 Å
Li ×2 at 0.6667 0.3333 0.7247
Li ×2 at 0.6667 0.3333 0.2751
Li ×2 at 0.0000 0.0000 0.5868
Mn ×6 at 0.6969 0.6626 0.9007
P ×6 at 0.6841 0.6365 0.5089
O ×6 at 0.9416 0.7822 0.0082
O ×6 at 0.7212 0.5738 0.6741
O ×6 at 0.7613 0.5730 0.3713
O ×6 at 0.5111 0.4266 0.9860
Volume 89.4 Å³ per formula unit, formation energy -17.53 eV per formula unit
Same arrangement of atoms: LiCoSiO4, LiFeSiO4

LiMnPO4
Space group P6_222 (No. 180), 21 atoms in the conventional cell
Cell: a = 5.226 Å, c = 13.257 Å
Li ×3 at 0.0000 0.0000 0.1667
Mn ×3 at 0.0000 0.5000 0.6667
P ×3 at 0.0000 0.5000 0.1667
O ×12 at 0.1810 0.7758 0.1018
Volume 104.5 Å³ per formula unit, formation energy -17.33 eV per formula unit
Same arrangement of atoms: LiFePO4, LiCoPO4

LiMnPO4
Space group P2_1/c (No. 14), 84 atoms in the conventional cell
Cell: a = 8.827 Å, b = 7.818 Å, c = 17.367 Å, β = 120.42 °
Li ×4 at 0.3076 0.4586 0.5571
Li ×4 at 0.6125 0.5763 0.9039
Li ×4 at 0.0182 0.2651 0.2497
Mn ×4 at 0.6076 0.7446 0.0946
Mn ×4 at 0.3078 0.7574 0.7223
Mn ×4 at 0.0385 0.7719 0.4364
P ×4 at 0.6542 0.1616 0.0946
P ×4 at 0.3231 0.3575 0.7173
P ×4 at 0.0752 0.1550 0.4311
O ×4 at 0.4254 0.0012 0.8912
O ×4 at 0.1186 0.8968 0.6223
O ×4 at 0.4983 0.7130 0.9602
O ×4 at 0.8488 0.7294 0.3022
O ×4 at 0.1071 0.2845 0.5049
O ×4 at 0.2810 0.5238 0.6637
O ×4 at 0.4400 0.3919 0.8191
O ×4 at 0.7802 0.2430 0.1858
O ×4 at 0.1851 0.9940 0.4760
O ×4 at 0.7522 0.1231 0.0441
O ×4 at 0.1331 0.2345 0.3693
O ×4 at 0.4264 0.2411 0.6891
Volume 86.1 Å³ per formula unit, formation energy -17.64 eV per formula unit

-----

# Relaxed crystal structure (computed, ±0.05 eV per atom)

### Nd2RuZn
Space group Fm-3m (No. 225), 16 atoms in the conventional cell
Cell: a = 7.076 Å
Nd ×8; neighbours 4 Ru at 3.06 Å, 4 Zn at 3.06 Å, 18 Nd at 3.54–5.00 Å
Zn ×4; neighbours 8 Nd at 3.06 Å
Ru ×4; neighbours 8 Nd at 3.06 Å